Present: Barish, Dugan, Raubenheimer, Takasaki, Walker, Yokoya, Hronek (sec.)
Absent: Foster (except for short call-in) Garbincius (by invitation for first 30 minutes)
PHG for DCB to EC - 2feb06 (ppt)
Design Cost Board Discussion (P. Garbincius)
PG presented items for discussions within the context of the DCB. In his presentation he covered three points:
- RDR questions for system area leaders
- status of WBS
- status of outline for RDR
For the first point, PG raised several issues with respect to the upcoming FNAL meeting. He specifically noted the need to 'keep information flowing', and the importance of giving strong guidance, particularly to the tech. groups. He noted the need to produce a milestone-driven RDR schedule, complete with review dates etc. He suggested that on the second day of the meeting, the Tech. Groups should cycle through the system areas, and make it clear what information they require.
PG briefly discussed the status of the 'Questions for System Area Leaders' document, noting that it was almost ready to be sent out. It was noted by the EC that we have gone at lengths to stress the right balance for the costing, and that care should be taken not to place too much emphasis on details which do not significantly influence the costs.
During the discussion of the WBS several points were made
- the current WBS is based on TESLA TDR and the US options study
- PG has 'rolled' up the US options study data, and agrees that current ILC WBS appears to be at the right level of costing detail.
- A question was posed regarding the logic of separating out the RF. After discussion it seem there was a consensus that the WBS should be 'geographically' driven, with the (for example) the relevant RF systems in the respective areas (injectors, DR, main linac, BDS).
- Some discussions followed about the logic and functionality of the RDR matrix with respect to WBS. Costs/Engineering should be supplied by the Tech. Groups and be passed up to (and through) the Area System leads. It was suggested that the RF was a 'very special case' since the main linac RF is such a strong cost driver. RF sections in the injectors, DR etc were not the priority.
- Again discussion on level of details needed for magnets.
- Final agreed upon level of costing detail' will still need to be prioritized in order of cost-driver so that the costs that get finalized later (perhaps even after Vancouver) do not significantly influence the total cost.
- PG noted that it had been agreed to restrict manpower estimates to just two separate levels: scientific/engineer and technician.
- Points raised on the use of the SLAC Java based WBS tool. PG pointed out some 'short comings' and it was suggested that PG send 'modification requests' to the authors.
EC Closed Session
Public minutes
Public minutes from the last telecom were approved, subject to input from B. Willis.
Bangalore Meeting
Replacement for Napoly on DCB
Alex Müeller (Orsay) has accepted the invitation to become a member of the DCB.
RDB request for an instrumentation member
It was agreed to invite Marc to join the board to add strength in the general area of instrumentation.
Beamline description
The draft beamline description document was briefly discussed. It was agreed that this should be made public as soon as possible. It was also agreed to set up an RDR wiki site for all relevant RDR documents
Other business
KY passed on a request from Toge concerning who should be allowed to request a change to the BCD; specifically if the Tech. Group coordinators are allowed. After some discussion it is agreed the Tech. Groups should discuss their requests first with the relevant system area leads, and the system area leads should then make the official change request. It was felt that this important since the system area leads need to be aware of the overall design of their respective sub-systems.
The next meeting will be Thursday 9th February. Vic Kuchler has been invited on behalf of the CF&S group.

How many lines further on contain "C9-C10"?

'''
Calculated bond lengths and angles (gas phase, atoms numbered as in the SMILES, hydrogens last)

CC(C)(C)[C@H]1CCC[C@H](C(=O)NC2CCC2)C1

bond,length (Å)
C1-C2,1.529
C2-C3,1.530
C2-C4,1.531
C2-C5,1.549
C5-C6,1.532
C6-C7,1.527
C7-C8,1.525
C8-C9,1.526
C9-C10,1.530
C10=O11,1.220
C10-N12,1.362
N12-C13,1.435
C13-C14,1.542
C14-C15,1.545
C15-C16,1.545
C9-C17,1.534
C17-C5,1.531
C16-C13,1.543
C1-H18,1.090
C1-H19,1.090
C1-H20,1.091
C3-H21,1.091
C3-H22,1.092
C3-H23,1.089
C4-H24,1.090
C4-H25,1.091
C4-H26,1.092
C5-H27,1.099
C6-H28,1.095
C6-H29,1.089
C7-H30,1.091
C7-H31,1.091
C8-H32,1.094
C8-H33,1.089
C9-H34,1.095
N12-H35,1.004
C13-H36,1.087
C14-H37,1.087
C14-H38,1.091
C15-H39,1.088
C15-H40,1.086
C16-H41,1.088
C16-H42,1.092
C17-H43,1.093
C17-H44,1.091

angle,value (degrees)
C1-C2-C3,108.8
C1-C2-C4,109.0
C1-C2-C5,112.2
C3-C2-C4,107.4
C3-C2-C5,109.9
C4-C2-C5,109.4
C2-C5-C6,114.9
C2-C5-C17,113.5
C6-C5-C17,107.8
C5-C6-C7,111.2
C6-C7-C8,112.4
C7-C8-C9,111.8
C8-C9-C10,111.0
C8-C9-C17,109.6

CC(C)(C)[C@H]1CCC[C@H](C(=O)Nc2ccc(OCF)cc2)CC1

bond,length (Å)
C1-C2,1.529
C2-C3,1.530
C2-C4,1.530
C2-C5,1.553
C5-C6,1.535
C6-C7,1.529
C7-C8,1.529
C8-C9,1.535
C9-C10,1.520
C10=O11,1.218
C10-N12,1.369
N12-C13,1.407
C13:C14,1.397
C14:C15,1.387
C15:C16,1.388
C16-O17,1.379
O17-C18,1.375
C18-F19,1.381
C16:C20,1.389
C20:C21,1.389
C9-C22,1.527
C22-C23,1.529
C23-C5,1.537
C21:C13,1.393
C1-H24,1.090
C1-H25,1.091
C1-H26,1.090
C3-H27,1.091
C3-H28,1.091
C3-H29,1.089
C4-H30,1.089
C4-H31,1.092
C4-H32,1.091
C5-H33,1.096
C6-H34,1.091
C6-H35,1.093
C7-H36,1.091
C7-H37,1.093
C8-H38,1.093
C8-H39,1.092
C9-H40,1.096
N12-H41,1.005
C14-H42,1.076
C15-H43,1.080
C18-H44,1.085
C18-H45,1.091
C20-H46,1.079
C21-H47,1.083
C22-H48,1.092
C22-H49,1.093
C23-H50,1.090
C23-H51,1.094

angle,value (degrees)
C1-C2-C3,109.1
C1-C2-C4,108.8
C1-C2-C5,111.7
C3-C2-C4,107.3
C3-C2-C5,109.5
C4-C2-C5,110.3
C2-C5-C6,112.1
C2-C5-C23,112.8
C6-C5-C23,112.4
C5-C6-C7,115.9
C6-C7-C8,115.4
C7-C8-C9,112.8
C8-C9-C10,108.0
C8-C9-C22,115.0
'''

4